# Input
<<<
# Crystal structures (calculated, ±0.03 eV per atom)

### Li7CoMn4O12
Space group P1 (No. 1), 24 atoms in the conventional cell
Cell: a = 5.776 Å, b = 5.816 Å, c = 6.407 Å, α = 76.90 °, β = 75.84 °, γ = 88.50 °
Li ×1 at 0.8321 0.8410 0.6515; neighbours 6 O at 1.99–2.22 Å
Li ×1 at 0.1651 0.6664 0.3361; neighbours 6 O at 2.02–2.14 Å
Li ×1 at 0.5013 0.4884 0.0128; neighbours 6 O at 1.97–2.23 Å
Li ×1 at 0.8348 0.3303 0.6596; neighbours 6 O at 2.01–2.24 Å
Li ×1 at 0.1733 0.1755 0.3346; neighbours 6 O at 2.00–2.32 Å
Li ×1 at 0.4994 0.0051 0.0045; neighbours 6 O at 1.99–2.24 Å
Li ×1 at 0.6666 0.1655 0.3356; neighbours 6 O at 2.03–2.10 Å
Mn ×1 at 0.9971 0.0028 0.0004; neighbours 6 O at 1.88–2.15 Å
Mn ×1 at 0.6614 0.6625 0.3319; neighbours 6 O at 1.87–1.95 Å
Mn ×1 at 0.3390 0.8375 0.6635; neighbours 6 O at 1.86–1.98 Å
Mn ×1 at 0.9976 0.4951 0.0029; neighbours 6 O at 1.88–1.98 Å
Co ×1 at 0.3429 0.3300 0.6625; neighbours 6 O at 1.97–2.13 Å
O ×1 at 0.0910 0.0623 0.6775; neighbours 2 Mn at 1.91–1.96 Å, 3 Li at 2.06–2.12 Å, 1 Co at 2.13 Å
O ×1 at 0.4208 0.8987 0.3515; neighbours 2 Mn at 1.89–1.93 Å, 4 Li at 2.06–2.13 Å
O ×1 at 0.7493 0.7245 0.0181; neighbours 3 Mn at 1.90–2.15 Å, 3 Li at 2.02–2.22 Å
O ×1 at 0.0951 0.5944 0.6884; neighbours 2 Mn at 1.91–1.98 Å, 1 Co at 2.08 Å, 3 Li at 2.08–2.24 Å
O ×1 at 0.4337 0.4373 0.3373; neighbours 1 Mn at 1.87 Å, 4 Li at 1.97–2.17 Å, 1 Co at 1.97 Å
O ×1 at 0.7836 0.2617 0.9898; neighbours 2 Mn at 1.89–1.92 Å, 4 Li at 2.01–2.22 Å
O ×1 at 0.5820 0.6065 0.6461; neighbours 2 Mn at 1.90 Å, 3 Li at 2.02–2.23 Å, 1 Co at 2.12 Å
O ×1 at 0.9073 0.4348 0.3176; neighbours 2 Mn at 1.91 Å, 4 Li at 2.08–2.13 Å
O ×1 at 0.2379 0.2718 0.0058; neighbours 2 Mn at 1.88–2.13 Å, 3 Li at 2.00–2.14 Å, 1 Co at 2.08 Å
O ×1 at 0.5588 0.0573 0.6775; neighbours 1 Mn at 1.86 Å, 4 Li at 1.99–2.24 Å, 1 Co at 1.99 Å
O ×1 at 0.9014 0.9023 0.3107; neighbours 2 Mn at 1.88–1.95 Å, 4 Li at 2.03–2.32 Å
O ×1 at 0.2287 0.7483 0.9840; neighbours 3 Mn at 1.95–1.98 Å, 3 Li at 2.14–2.24 Å
Volume 203.2 Å³ per formula unit, formation energy -50.40 eV per formula unit

---

### Li5CoMn2O8
Space group P2/m (No. 10), 16 atoms in the conventional cell
Cell: a = 4.895 Å, b = 2.840 Å, c = 9.723 Å, β = 101.29 °
Li ×2 at 0.7809 0.5000 0.2888; neighbours 6 O at 1.86–2.40 Å
Li ×2 at 0.2441 0.0000 0.2758; neighbours 6 O at 1.86–2.37 Å
Li ×1 at 0.0000 0.0000 0.5000; neighbours 6 O at 1.99–2.05 Å
Mn ×1 at 0.5000 0.0000 0.0000; neighbours 6 O at 1.90 Å
Mn ×1 at 0.5000 0.5000 0.5000; neighbours 6 O at 1.86–1.94 Å
Co ×1 at 0.0000 0.5000 0.0000; neighbours 6 O at 1.92 Å
O ×2 at 0.3766 0.5000 0.1045; neighbours 2 Mn at 1.91 Å, 1 Co at 1.92 Å, 3 Li at 2.37–2.40 Å
O ×2 at 0.8495 0.5000 0.6181; neighbours 5 Li at 1.86–2.05 Å, 1 Mn at 1.86 Å
O ×2 at 0.8718 0.0000 0.1041; neighbours 1 Mn at 1.90 Å, 2 Co at 1.92 Å, 3 Li at 2.22–2.40 Å
O ×2 at 0.3865 0.0000 0.6123; neighbours 4 Li at 1.92–1.99 Å, 2 Mn at 1.94 Å
Volume 132.5 Å³ per formula unit, formation energy -32.07 eV per formula unit

---

### Li4Co2MnO7
Space group C2/m (No. 12), 56 atoms in the conventional cell
Cell: a = 14.761 Å, b = 2.816 Å, c = 12.395 Å, β = 117.77 °
Li ×4 at 0.3786 0.0000 0.3209; neighbours 5 O at 1.87–2.30 Å
Li ×4 at 0.7015 0.5000 0.5570; neighbours 6 O at 1.88–2.25 Å
Li ×4 at 0.0765 0.0000 0.8510; neighbours 6 O at 1.91–2.21 Å
Li ×2 at 0.0000 0.5000 0.0000; neighbours 6 O at 2.02–2.10 Å
Li ×2 at 0.5000 0.5000 0.5000; neighbours 6 O at 2.04 Å
>>>

# To do
Count the lines before this that hold "conventional".

# Result
3